On each new day, may Mercy be for you like a light that is kindled in your darkest, most hidden and deepest abysses.
<<<
# Relaxed crystal structures (calculated, from a machine-learned potential, ±0.05 eV per atom)

CoRhAl2
Space group Fm-3m (No. 225), 16 atoms in the conventional cell
Cell: a = 5.830 Å
Al ×8 at 0.7500 0.2500 0.7500; neighbours 4 Rh at 2.52 Å, 4 Co at 2.52 Å, 6 Al at 2.92 Å
Co ×4 at 0.5000 0.0000 0.0000; neighbours 8 Al at 2.52 Å, 6 Rh at 2.92 Å
Rh ×4 at 0.0000 0.0000 0.0000; neighbours 8 Al at 2.52 Å, 6 Co at 2.92 Å
Volume 49.6 Å³ per formula unit, formation energy -3.33 eV per formula unit
Same arrangement of atoms: VCr2Re, RbNa2Bi, ScTaRu2, RuPdAl2

RuCoAl2
Space group Fm-3m (No. 225), 16 atoms in the conventional cell
Cell: a = 5.836 Å
Al ×8 at 0.2500 0.2500 0.7500; neighbours 4 Ru at 2.53 Å, 4 Co at 2.53 Å, 6 Al at 2.92 Å
Co ×4 at 0.5000 0.0000 0.0000; neighbours 8 Al at 2.53 Å, 6 Ru at 2.92 Å
Ru ×4 at 0.5000 0.0000 0.5000; neighbours 8 Al at 2.53 Å, 6 Co at 2.92 Å
Volume 49.7 Å³ per formula unit, formation energy -2.55 eV per formula unit
Same arrangement of atoms: AgAuCd2, MgAg2In, HfNbRe2, RuIrGa2

RuCoAl2
Space group P4/mmm (No. 123), 4 atoms in the conventional cell
Cell: a = 2.927 Å, c = 5.815 Å
Al ×2 at 0.0000 0.0000 0.7548; neighbours 4 Co at 2.51 Å, 4 Ru at 2.55 Å, 6 Al at 2.85–2.96 Å
Co ×1 at 0.5000 0.5000 0.0000; neighbours 8 Al at 2.51 Å, 2 Ru at 2.91 Å, 4 Co at 2.93 Å
Ru ×1 at 0.5000 0.5000 0.5000; neighbours 8 Al at 2.55 Å, 2 Co at 2.91 Å, 4 Ru at 2.93 Å
Volume 49.8 Å³ per formula unit, formation energy -2.45 eV per formula unit
Same arrangement of atoms: Ta2MnRu, CoNiGa2, ScPd2In, TiPd2In


# Relaxed crystal structures (±1.5 kcal/mol per atom)

### U3Ru2CoAl3
Space group P-62m (No. 189), 9 atoms in the conventional cell
Cell: a = 6.794 Å, c = 4.006 Å
U ×3 at 0.0000 0.4166 0.5000
Al ×3 at 0.0000 0.7691 0.0000
Co ×1 at 0.0000 0.0000 0.5000
Ru ×2 at 0.3333 0.6667 0.0000
Volume 160.1 Å³ per formula unit, formation energy -90 kcal/mol
Same arrangement of atoms: U3Ru2NiAl3

---

### Co2AlS4
Space group Imma (No. 74), 28 atoms in the conventional cell
Cell: a = 6.871 Å, b = 6.987 Å, c = 9.503 Å
Al ×4 at 0.5000 0.5000 0.0000
Co ×4 at 0.2500 0.7500 0.7500
Co ×4 at 0.0000 0.5000 0.0000
S ×8 at 0.0000 0.9674 0.7471
S ×8 at 0.7575 0.2500 0.4901
Volume 114.1 Å³ per formula unit, formation energy -109 kcal/mol

-----

## Median bond lengths in relaxed crystals (computed)

bond: Pm–Se, Pm–Se
neighbours: 6, 8
average length, median (Å): 2.91, 3.05
average length, middle 80% (Å): 2.88–2.93, 2.99–3.22
crystals: 4, 4
example: MgPm2Se4, Pm2Se3

| bond | neighbours | average length, median (Å) | average length, middle 80% (Å) | crystals | example |
| --- | --- | --- | --- | --- | --- |
| Mo(IV)–S | 6 | 2.40 | 2.40–2.40 | 6 | MoS2 |

bond	neighbours	average length, median (Å)	average length, middle 80% (Å)	crystals	example
Na(I)–N	2	2.36	2.18–2.38	11	Na5LiN2
Na(I)–N	3	2.55	2.46–2.56	10	Na3Li3N2
Na(I)–N	4	2.57	2.50–2.64	7	NaCdN

Na–Te: neighbours 6; average length, median 3.23 Å; average length, middle 80% 3.19–3.27 Å; crystals 13; example NaTe3.

bond,neighbours,"average length, median (Å)","average length, middle 80% (Å)",crystals,example
Tl(I)–S,5,3.18,3.09–3.33,4,Tl4ZrS4
Tl(I)–S,6,3.22,3.17–3.29,10,Tl3Al7S12

| bond | neighbours | average length, median (Å) | average length, middle 80% (Å) | crystals | example |
| --- | --- | --- | --- | --- | --- |
| Nb–I | 6 | 2.80 | 2.78–2.88 | 4 | Nb3I8 |

-----

## Mixtures of solids and their lowest-energy products at 0 K (computed)

Ga2Te3 + 2 Nd → 2 Ga + Nd2Te3   -634 ± 30 kJ/mol
>>>
Back to the page.
May Mercy be the symbol that you always receive from God of an opportunity to begin again, and more than that, My child, that you always receive from the Father the possibility to go deeper into your healing and transformation, and cure wounds within you that you sometimes do not even know exist.
May, in each new day, crying out for Mercy be your hope, so that you may look to the miseries of the world and also to those that persist within you and that, beyond this, child, your eyes may return to the Heart of God, to His Gaze and to His Love, and that your confidence may be in His infinite Mercy.
Much beyond all the human sins and deviations, the Heart of God, by means of His Son, continues shedding Blood and Water upon the world. May this fountain not pass you by unnoticed, but may it find within your heart a new vessel, clean and empty to be filled.
Thus, with every new day, may your faith be placed upon Divine Mercy. And much beyond all the sins of yesterday, may you know today that you can begin again, repent yourself and walk to the ever-opened Arms of God.
Your Creator is patient and tireless. Therefore, child, go to His merciful encounter, and remember to carry in your heart the cry for all souls.
You have My blessing for this.
Most Chaste Saint Joseph
When your heart no longer knows what to do, child, keep your spirit in the certainty of the Presence of God and simply offer the Father your emptiness, your silence, your anguish, your human condition, your deeper aspects, your most hidden weaknesses.
Offer yourself to the Father at each moment and may your small life be before His Celestial Altar.
Give thanks, even if it is for the tests, for the deserts and for the challenges.
Give thanks for the deep abysses from which your Creator comes to withdraw you while He reaches His hands out towards you.
Allow these experiences of surrender to strengthen your spirit for an even greater surrender because it is just a matter of yielding to God ever more deeply.
You have My blessing for this.
The Most Chaste Saint Joseph
When hearts pray, accompanying the Divine Messengers in Their pilgrimage throughout this world, they are opening the doors to Heaven so that a new life may be instituted on Earth.
The sincere prayer of your hearts awakens the potential of the human heart of uniting Heaven with Earth and, little by little, you begin to express the true purpose of humanity.
When hearts awaken, they generate merits so that more souls can also awaken and so that those who are in the abysses of this world may receive an opportunity of finding the light.
Only the one who has already been in the abysses of the Earth, children, knows the pain and the anguish of being far from God and prisoner of the play of dark forces that besiege this world. For this reason, what is most important is to cry out and plead for lost souls, say 'yes' to God unconditionally, and accompany the steps of His Messengers, even though you may not totally know the mission that we are carrying out in this world at this time.
What we do, as we are on pilgrimage throughout the nations, is much broader than what we can reveal to you. We are withdrawing this planet from the abyss of its self-destruction and placing it in the correct position for its transformation so that it is able to cross the threshold between illusory time and the Time of God, in which nothing will ever be the same, in which the truth will be revealed to you, in which you will know who you are and why you are here.
Thus, children, something so simple as a sincere prayer is the response you must give to God, every day, so that you may fulfill your part in this mission of love. Simply accompany Our steps with the heart and, wherever you are, announce through prayer your adherence to this Plan of love and of rescue of the life on Earth.
You have My blessing for this.
Your Father and Friend,
The Most Chaste Saint Joseph
In this moment of planetary chaos, in which within and outside of humanity there is confusion, doubts and fear, you, child, must in everything seek Divine aid, so that in the silence of your heart, the Lord may bring the answers that you need, in order to be at peace before His Plan.
Meditate as the Son of God used to meditate in the desert; cherish the moments of silence and solitude in which you meet God for a dialogue with your Lord. There, the Father will guide you and support you in the decisions about your life so that you do not fall in the same abysses, over and over.
Understand the importance of the inner desert so that you may find emptiness, nothingness, and you may know how to surrender your being so that it may become a divine dwelling.
Understand the importance of your inner desert so that your internal world may be strengthened.
Understand the importance of the inner desert, because in it you start entering the divine wisdom and discernment. It is in the desert of your heart that you will build what you will make use of during these end of times.
Therefore, child, pray and enter the silent depths of your heart without fear and there wait for the arrival of your Lord and God. In this way, you will be worthy of participating with Him, in His Plan of rescue and of salvation, first of your own soul and then of this world.
Your Father and Friend,
Saint Joseph Most Chaste
Pray, because the more awakened the ones who committed themselves with Christ are, the greater is their responsibility before the planet and the Plan of the Creator.
Pray, because in the same time that you awaken, the world agonizes and those who are submerged in darkness enter deeper into their abysses.
Cultivate in your heart, in your mind and in your feelings, that which brings you closer to the Father, and unite to Him so that this union has more strength inside of you than the human tendency to follow the illusions of the world.
While the rulers of the nations become lost and confuse their spirit with matter, pray, child, for there to be balance in this world so that the laws attracted to it do not foster on Earth an unexpected test, something that many will not be able to bear.
Your prayer, hidden and silent, but sincere and true, reaches the Foot of God and His archangels, in order to balance the laws that cause the events to manifest within the life on Earth.
Everything in human life, before manifesting on Earth, starts to exist on the spiritual levels. The roots of virtues as well as of evil, of the new human being as well as of the tests of this time, are still in the invisible, intangible levels, but where prayers can indeed reach.
When you pray, you are attracting the Thought of God to Earth and this very Thought, when descending through dimensions, balances them so that it can manifest.
In the same way, when human beings act in a negative way and attract chaos to Earth, this chaos destabalizes the dimensions of life wherever it passes so as to manifest according to its vibration.
Therefore, we say that we are in times of battle. A silent battle, in which one triumphs with love and unity with God, because there is nothing superior to the Love of the Father, nothing that can defeat it. But, for it to be present within life on earth, human beings must open the doors to the Love of the Father through prayer.
Your Father and Friend,
The most Chaste Saint Joseph
Association Mary
Founded in December of 2012, at the request of the Virgin Mary, Association Mary, Mother of the Divine Conception, is a religious association without ties to any institutionalized religion. It has a philosophical-spiritual, ecumenical, humanitarian, charitable, cultural character, and it supports all activities that are indicated through the instructions transmitted by Christ Jesus, the Virgin Mary, and Saint Joseph. Read more